[Input]
## Crystal structures (computed, ±5 kJ/mol per atom)

### SmAlF5
Space group P1 (No. 1), 56 atoms in the conventional cell
Cell: a = 9.184 Å, b = 9.812 Å, c = 10.203 Å, α = 68.14 °, β = 84.59 °, γ = 71.68 °
Sm ×1 at 0.1986 0.9639 0.6602; neighbours 10 F at 2.38–2.92 Å
Sm ×1 at 0.2025 0.4239 0.3906; neighbours 9 F at 2.35–2.98 Å
Sm ×1 at 0.8070 0.0389 0.8863; neighbours 6 F at 2.27–2.84 Å
Sm ×1 at 0.3405 0.4650 0.8270; neighbours 9 F at 2.24–2.77 Å
Sm ×1 at 0.7326 0.6609 0.1809; neighbours 6 F at 2.24–2.54 Å
Sm ×1 at 0.2544 0.8751 0.1076; neighbours 7 F at 2.32–2.72 Å
Sm ×1 at 0.8723 0.4917 0.7500; neighbours 7 F at 2.16–2.53 Å
Sm ×1 at 0.8622 0.9636 0.3368; neighbours 8 F at 2.29–2.75 Å
Al ×1 at 0.6889 0.3219 0.0939; neighbours 3 F at 1.74 Å
Al ×1 at 0.4905 0.0451 0.4665; neighbours 6 F at 1.72–1.93 Å
Al ×1 at 0.5206 0.0956 0.1608; neighbours 5 F at 1.74–1.88 Å
Al ×1 at 0.9028 0.2827 0.4731; neighbours 6 F at 1.77–1.86 Å
Al ×1 at 0.0444 0.6763 0.0245; neighbours 3 F at 1.74–1.83 Å
Al ×1 at 0.5365 0.5289 0.5104; neighbours 6 F at 1.75–1.93 Å
Al ×1 at 0.1420 0.7055 0.5402; neighbours 6 F at 1.74–1.87 Å
Al ×1 at 0.5271 0.8132 0.8347; neighbours 6 F at 1.76–1.84 Å
F ×1 at 0.3742 0.0118 0.1803; neighbours 1 Al at 1.74 Å, 1 Sm at 2.32 Å
F ×1 at 0.1923 0.5293 0.9945; neighbours 1 Al at 1.74 Å, 1 Sm at 2.24 Å
F ×1 at 0.6035 0.9505 0.3384; neighbours 2 Al at 1.88–1.92 Å, 1 Sm at 2.42 Å
F ×1 at 0.3458 0.9733 0.4536; neighbours 1 Al at 1.72 Å, 1 Sm at 2.38 Å
F ×1 at 0.1040 0.2050 0.4622; neighbours 1 Al at 1.77 Å, 2 Sm at 2.43 Å
F ×1 at 0.3489 0.9596 0.8487; neighbours 1 Al at 1.84 Å, 2 Sm at 2.45–2.61 Å
F ×1 at 0.6616 0.4490 0.1831; neighbours 1 Al at 1.75 Å, 1 Sm at 2.36 Å
F ×1 at 0.1141 0.3981 0.8426; neighbours 2 Sm at 2.27–2.35 Å
F ×1 at 0.4286 0.2001 0.2814; neighbours 2 Al at 1.87–1.93 Å, 1 Sm at 2.98 Å
F ×1 at 0.9118 0.1208 0.6367; neighbours 1 Al at 1.81 Å, 2 Sm at 2.56–2.58 Å
F ×1 at 0.3793 0.1772 0.5400; neighbours 1 Al at 1.74 Å, 2 Sm at 2.46–2.92 Å
F ×1 at 0.8760 0.1883 0.3619; neighbours 1 Al at 1.78 Å, 1 Sm at 2.35 Å
F ×1 at 0.9205 0.4481 0.3148; neighbours 1 Al at 1.85 Å, 2 Sm at 2.29–2.69 Å
F ×1 at 0.1885 0.5048 0.5948; neighbours 1 Al at 1.75 Å, 2 Sm at 2.47–2.70 Å
F ×1 at 0.1677 0.6488 0.1622; neighbours 1 Al at 1.78 Å, 2 Sm at 2.45–2.50 Å
F ×1 at 0.1408 0.7419 0.3595; neighbours 1 Al at 1.74 Å, 3 Sm at 2.69–2.89 Å
F ×1 at 0.5497 0.4373 0.9594; neighbours 1 Al at 1.75 Å, 1 Sm at 2.34 Å
F ×1 at 0.7061 0.3848 0.4797; neighbours 2 Al at 1.78–1.84 Å
F ×1 at 0.5039 0.3870 0.6725; neighbours 1 Al at 1.79 Å, 1 Sm at 2.25 Å
F ×1 at 0.4243 0.4866 0.4105; neighbours 1 Al at 1.75 Å, 1 Sm at 2.35 Å
F ×1 at 0.3536 0.6670 0.5536; neighbours 2 Al at 1.87–1.93 Å, 1 Sm at 2.77 Å
F ×1 at 0.5213 0.7413 0.0289; neighbours 1 Al at 1.84 Å, 2 Sm at 2.34–2.60 Å
F ×1 at 0.9550 0.3880 0.5713; neighbours 1 Al at 1.86 Å, 2 Sm at 2.36–2.81 Å
F ×1 at 0.5586 0.6781 0.3498; neighbours 1 Al at 1.79 Å, 1 Sm at 2.25 Å
F ×1 at 0.1444 0.6984 0.7180; neighbours 1 Al at 1.79 Å, 2 Sm at 2.37–2.65 Å
F ×1 at 0.7929 0.2920 0.8075; neighbours 2 Sm at 2.16–2.27 Å
F ×1 at 0.6517 0.5803 0.6037; neighbours 1 Al at 1.78 Å, 1 Sm at 2.36 Å
F ×1 at 0.9790 0.9964 0.1237; neighbours 3 Sm at 2.29–2.84 Å
F ×1 at 0.6985 0.6636 0.8356; neighbours 1 Al at 1.78 Å, 1 Sm at 2.30 Å
F ×1 at 0.8548 0.7534 0.2924; neighbours 2 Sm at 2.24–2.29 Å
F ×1 at 0.3997 0.7120 0.8156; neighbours 1 Al at 1.82 Å, 2 Sm at 2.61 Å
F ×1 at 0.0734 0.9102 0.4881; neighbours 1 Al at 1.79 Å, 2 Sm at 2.40–2.48 Å

[To do]
How many lines before this contain "cell"?

[Result]
1